Write out the material below again, unchanged.

=====
# Relaxed crystal structures (computed, from a machine-learned potential, ±0.07 eV/atom)

### H5ClO6
Space group Pmn2_1 (No. 31), 48 atoms in the conventional cell
Cell: a = 10.558 Å, b = 5.747 Å, c = 7.295 Å
H ×4; neighbours 1 O at 0.99 Å
H ×4; neighbours 1 O at 1.08 Å
H ×4; neighbours 1 O at 0.98 Å
H ×4; neighbours 1 O at 0.97 Å
H ×4; neighbours 1 O at 0.97 Å
Cl ×2; neighbours 4 O at 1.43–1.47 Å
Cl ×2; neighbours 4 O at 1.43–1.45 Å
O ×2; neighbours 1 Cl at 1.47 Å
O ×2; neighbours 1 Cl at 1.45 Å
O ×2; neighbours 1 Cl at 1.43 Å
O ×2; neighbours 1 Cl at 1.43 Å
O ×4; neighbours 1 Cl at 1.43 Å
O ×4; neighbours 1 Cl at 1.44 Å
O ×4; neighbours 3 H at 0.98–1.08 Å
O ×4; neighbours 2 H at 0.97 Å
Volume 110.7 Å³ per formula unit, formation energy -0.678 eV/atom

---

### UH10P3ClO8
Space group Pbcm (No. 57), 92 atoms in the conventional cell
Cell: a = 7.502 Å, b = 10.157 Å, c = 14.396 Å
U ×4; neighbours 8 O at 2.27–2.50 Å
P ×4; neighbours 2 H at 1.39 Å, 2 O at 1.51 Å
P ×8; neighbours 2 H at 1.40 Å, 2 O at 1.51 Å
H ×8; neighbours 1 P at 1.39 Å
H ×8; neighbours 1 P at 1.40 Å
H ×8; neighbours 1 P at 1.40 Å
H ×8; neighbours 1 O at 0.97 Å
H ×8; neighbours 1 O at 0.98 Å
Cl ×4
O ×4; neighbours 1 P at 1.51 Å, 1 U at 2.29 Å
O ×4; neighbours 1 P at 1.51 Å, 1 U at 2.27 Å
O ×8; neighbours 1 P at 1.51 Å, 1 U at 2.31 Å
O ×8; neighbours 1 P at 1.51 Å, 1 U at 2.31 Å
O ×8; neighbours 2 H at 0.97 Å, 1 U at 2.50 Å
Volume 274.2 Å³ per formula unit, formation energy -1.469 eV/atom

---

### Pb3HClO3
Space group Pmc2_1 (No. 26), 32 atoms in the conventional cell
Cell: a = 5.764 Å, b = 6.833 Å, c = 14.981 Å
H ×2; neighbours 1 O at 0.97 Å
H ×2; neighbours 1 O at 0.97 Å
Pb ×2; neighbours 3 O at 2.18–2.39 Å, 1 Cl at 3.29 Å
Pb ×2; neighbours 4 O at 2.38 Å, 2 Cl at 3.32 Å
Pb ×2; neighbours 3 O at 2.25–2.34 Å, 3 Cl at 3.41–3.51 Å
Pb ×2; neighbours 6 O at 2.36–3.04 Å, 1 Cl at 3.36 Å
Pb ×2; neighbours 3 O at 2.21–2.34 Å, 1 Cl at 3.32 Å
Pb ×2; neighbours 3 O at 2.25–2.32 Å, 3 Cl at 3.27 Å
Cl ×2; neighbours 7 Pb at 3.27–3.41 Å
Cl ×2; neighbours 4 Pb at 3.28–3.51 Å
O ×4; neighbours 4 Pb at 2.21–2.38 Å
O ×4; neighbours 4 Pb at 2.18–2.38 Å
O ×2; neighbours 1 H at 0.97 Å, 4 Pb at 2.34–3.04 Å
O ×2; neighbours 1 H at 0.97 Å, 2 Pb at 2.32 Å
Volume 147.5 Å³ per formula unit, formation energy -1.183 eV/atom

---

### PbHClO
Space group C2/m (No. 12), 16 atoms in the conventional cell
Cell: a = 10.749 Å, b = 3.979 Å, c = 7.145 Å, β = 117.08 °
H ×4; neighbours 1 O at 0.97 Å
Pb ×4; neighbours 3 O at 2.38–2.41 Å, 5 Cl at 2.97–3.40 Å
Cl ×4; neighbours 5 Pb at 2.97–3.40 Å
O ×4; neighbours 1 H at 0.97 Å, 3 Pb at 2.38–2.41 Å
Volume 68.0 Å³ per formula unit, formation energy -1.206 eV/atom

* * *

Relaxed crystal structure (calculated, ±0.03 eV per atom)

LiBa3Ti5Nb3O21
Space group P1 (No. 1), 66 atoms in the conventional cell
Cell: a = 9.045 Å, b = 9.067 Å, c = 11.569 Å, α = 89.86 °, β = 89.85 °, γ = 60.20 °
Ba: neighbours 12 to 13 O at 2.69–3.56 Å
Li: neighbours 3 to 5 O at 1.83–2.48 Å
Ti: neighbours 6 O at 1.82–2.18 Å
Nb: neighbours 6 O at 1.86–2.16 Å
O: neighbours 0 to 3 Ti at 1.82–2.18 Å, 1 to 3 Ba at 2.69–3.56 Å, 0 to 2 Nb at 1.86–2.16 Å, 0 to 1 Li at 1.83–2.48 Å
Volume 411.7 Å³ per formula unit, formation energy -106.07 eV per formula unit
=====

# Relaxed crystal structures (computed, from a machine-learned potential, ±0.07 eV/atom)

### H5ClO6
Space group Pmn2_1 (No. 31), 48 atoms in the conventional cell
Cell: a = 10.558 Å, b = 5.747 Å, c = 7.295 Å
H ×4; neighbours 1 O at 0.99 Å
H ×4; neighbours 1 O at 1.08 Å
H ×4; neighbours 1 O at 0.98 Å
H ×4; neighbours 1 O at 0.97 Å
H ×4; neighbours 1 O at 0.97 Å
Cl ×2; neighbours 4 O at 1.43–1.47 Å
Cl ×2; neighbours 4 O at 1.43–1.45 Å
O ×2; neighbours 1 Cl at 1.47 Å
O ×2; neighbours 1 Cl at 1.45 Å
O ×2; neighbours 1 Cl at 1.43 Å
O ×2; neighbours 1 Cl at 1.43 Å
O ×4; neighbours 1 Cl at 1.43 Å
O ×4; neighbours 1 Cl at 1.44 Å
O ×4; neighbours 3 H at 0.98–1.08 Å
O ×4; neighbours 2 H at 0.97 Å
Volume 110.7 Å³ per formula unit, formation energy -0.678 eV/atom

---

### UH10P3ClO8
Space group Pbcm (No. 57), 92 atoms in the conventional cell
Cell: a = 7.502 Å, b = 10.157 Å, c = 14.396 Å
U ×4; neighbours 8 O at 2.27–2.50 Å
P ×4; neighbours 2 H at 1.39 Å, 2 O at 1.51 Å
P ×8; neighbours 2 H at 1.40 Å, 2 O at 1.51 Å
H ×8; neighbours 1 P at 1.39 Å
H ×8; neighbours 1 P at 1.40 Å
H ×8; neighbours 1 P at 1.40 Å
H ×8; neighbours 1 O at 0.97 Å
H ×8; neighbours 1 O at 0.98 Å
Cl ×4
O ×4; neighbours 1 P at 1.51 Å, 1 U at 2.29 Å
O ×4; neighbours 1 P at 1.51 Å, 1 U at 2.27 Å
O ×8; neighbours 1 P at 1.51 Å, 1 U at 2.31 Å
O ×8; neighbours 1 P at 1.51 Å, 1 U at 2.31 Å
O ×8; neighbours 2 H at 0.97 Å, 1 U at 2.50 Å
Volume 274.2 Å³ per formula unit, formation energy -1.469 eV/atom

---

### Pb3HClO3
Space group Pmc2_1 (No. 26), 32 atoms in the conventional cell
Cell: a = 5.764 Å, b = 6.833 Å, c = 14.981 Å
H ×2; neighbours 1 O at 0.97 Å
H ×2; neighbours 1 O at 0.97 Å
Pb ×2; neighbours 3 O at 2.18–2.39 Å, 1 Cl at 3.29 Å
Pb ×2; neighbours 4 O at 2.38 Å, 2 Cl at 3.32 Å
Pb ×2; neighbours 3 O at 2.25–2.34 Å, 3 Cl at 3.41–3.51 Å
Pb ×2; neighbours 6 O at 2.36–3.04 Å, 1 Cl at 3.36 Å
Pb ×2; neighbours 3 O at 2.21–2.34 Å, 1 Cl at 3.32 Å
Pb ×2; neighbours 3 O at 2.25–2.32 Å, 3 Cl at 3.27 Å
Cl ×2; neighbours 7 Pb at 3.27–3.41 Å
Cl ×2; neighbours 4 Pb at 3.28–3.51 Å
O ×4; neighbours 4 Pb at 2.21–2.38 Å
O ×4; neighbours 4 Pb at 2.18–2.38 Å
O ×2; neighbours 1 H at 0.97 Å, 4 Pb at 2.34–3.04 Å
O ×2; neighbours 1 H at 0.97 Å, 2 Pb at 2.32 Å
Volume 147.5 Å³ per formula unit, formation energy -1.183 eV/atom

---

### PbHClO
Space group C2/m (No. 12), 16 atoms in the conventional cell
Cell: a = 10.749 Å, b = 3.979 Å, c = 7.145 Å, β = 117.08 °
H ×4; neighbours 1 O at 0.97 Å
Pb ×4; neighbours 3 O at 2.38–2.41 Å, 5 Cl at 2.97–3.40 Å
Cl ×4; neighbours 5 Pb at 2.97–3.40 Å
O ×4; neighbours 1 H at 0.97 Å, 3 Pb at 2.38–2.41 Å
Volume 68.0 Å³ per formula unit, formation energy -1.206 eV/atom

* * *

Relaxed crystal structure (calculated, ±0.03 eV per atom)

LiBa3Ti5Nb3O21
Space group P1 (No. 1), 66 atoms in the conventional cell
Cell: a = 9.045 Å, b = 9.067 Å, c = 11.569 Å, α = 89.86 °, β = 89.85 °, γ = 60.20 °
Ba: neighbours 12 to 13 O at 2.69–3.56 Å
Li: neighbours 3 to 5 O at 1.83–2.48 Å
Ti: neighbours 6 O at 1.82–2.18 Å
Nb: neighbours 6 O at 1.86–2.16 Å
O: neighbours 0 to 3 Ti at 1.82–2.18 Å, 1 to 3 Ba at 2.69–3.56 Å, 0 to 2 Nb at 1.86–2.16 Å, 0 to 1 Li at 1.83–2.48 Å
Volume 411.7 Å³ per formula unit, formation energy -106.07 eV per formula unit